Count the lines further on that hold "formula"?

+++
## Crystal structure (computed, ±0.03 eV per atom)

### Na3Mg3SnPS5O24
Space group P1 (No. 1), 111 atoms in the conventional cell
Cell: a = 8.583 Å, b = 8.587 Å, c = 21.892 Å, α = 90.22 °, β = 90.05 °, γ = 119.88 °
Na: neighbours 6 to 9 O at 2.27–3.04 Å
Mg: neighbours 6 O at 1.91–2.21 Å
Sn: neighbours 6 O at 1.93–2.08 Å
P: neighbours 4 O at 1.50–1.59 Å
S: neighbours 4 O at 1.43–1.52 Å
O: neighbours 0 to 1 S at 1.43–1.52 Å, 0 to 1 Mg at 1.91–2.21 Å, 0 to 2 Na at 2.27–3.04 Å, 0 to 1 P at 1.50–1.59 Å, 0 to 1 Sn at 1.93–2.08 Å
Volume 466.3 Å³ per formula unit, formation energy -79.81 eV per formula unit
+++

1